Hi guys, Can someone give some tips on why the weather info is not working. I remember seeing it working just fine. In fact the artwork download of the games is working fine. When I test the connection it fails on internet not sure if that is normal. Thanks
Yeah same here, was working fine up to exactly 3 days ago and have been wondering about that but seeing your post now makes me think its a server problem ?????
Probably, does anyone know what service they use it must be connected to same weather website. If we know which we can contact them to check, I'm sure Freestyle uses it just like the XBMC, i.e., via scraper. They often change the scrapers if that is the case Freestyle needs an update. Mine is like this at least since end of last week I think. I only ask because somehow I also managed to loose connection with my PC. I cannot even see it on the network anymore and was wondering if it was some network problem. Lets see if someone else reports the same problem. By the way mine displays random 4 digit numbers on weather tab does it happen to you also?
No it doesn't do the four digit thing but it does put 0 degrees for temperature which it doesn't if I simply not connected so it's trying to do something lol Let me know if you find out anything please, I quiet like the weather function
+++
Relaxed crystal structure (calculated, from a machine-learned potential, ±5 kJ/mol per atom)

NdIr4B4
Space group P4_2/n (No. 86), 18 atoms in the conventional cell, origin choice 2
Cell: a = 7.621 Å, c = 3.945 Å
Nd ×2 at 0.2500 0.2500 0.7500; neighbours 12 B at 2.89–3.42 Å, 12 Ir at 3.14–3.64 Å, 2 Nd at 3.94 Å
B ×8 at 0.0922 0.9718 0.1424; neighbours 1 B at 1.85 Å, 4 Ir at 2.09–2.15 Å, 3 Nd at 2.89–3.42 Å
Ir ×8 at 0.4078 0.6404 0.6411; neighbours 4 B at 2.09–2.15 Å, 6 Ir at 2.79–2.93 Å, 3 Nd at 3.14–3.64 Å
Volume 114.6 Å³ per formula unit, formation energy -458 kJ/mol
Same arrangement of atoms: YIr4B4, LaIr4B4, EuIr4B4, PrIr4B4
+++
-- end --
mine says NA on all and displays those numbers if I dont have internet connection it doesn't give those numbers. Wish other people replied wondering if the problem is only ours I'm also rather new in jtag and xbox world assuming you're also
Next comes a table of results. The text continues afterwards.
Relaxed crystal structures (calculated, machine-learned potential, ±0.07 eV per atom)

### HfTiW4
Space group F-43m (No. 216), 24 atoms in the conventional cell
Cell: a = 7.504 Å
Hf ×4; neighbours 12 W at 3.11 Å, 4 Ti at 3.25 Å
Ti ×4; neighbours 12 W at 3.11 Å, 4 Hf at 3.25 Å
W ×16; neighbours 6 W at 2.65 Å, 3 Ti at 3.11 Å, 3 Hf at 3.11 Å
Volume 105.6 Å³ per formula unit, formation energy -0.11 eV per formula unit
Same arrangement of atoms: TbNi4Au, ZrW4Si, CeYFe4, GdPt4In

### HfTl3
Space group I4/mmm (No. 139), 8 atoms in the conventional cell
Cell: a = 4.292 Å, c = 9.924 Å
Hf ×2; neighbours 12 Tl at 3.03–3.28 Å, 4 Hf at 4.29 Å
Tl ×4; neighbours 8 Tl at 3.03–3.28 Å, 4 Hf at 3.28 Å
Tl ×2; neighbours 4 Hf at 3.03 Å, 8 Tl at 3.28 Å
Volume 91.4 Å³ per formula unit, formation energy 0.20 eV per formula unit

### UHf2
Space group P6/mmm (No. 191), 3 atoms in the conventional cell
Cell: a = 5.148 Å, c = 3.006 Å
Hf ×2; neighbours 11 Hf at 2.97–4.23 Å, 6 U at 3.33 Å
U ×1; neighbours 2 U at 3.01 Å, 12 Hf at 3.33 Å
Volume 69.0 Å³ per formula unit, formation energy 0.79 eV per formula unit
Same arrangement of atoms: Th2Cu, NpZr2

### HfV2
Space group I2_12_12_1 (No. 24), 12 atoms in the conventional cell
Cell: a = 4.944 Å, b = 5.319 Å, c = 7.536 Å
Hf ×4; neighbours 12 V at 2.92–3.14 Å, 4 Hf at 3.13–3.24 Å
V ×4; neighbours 6 V at 2.56–2.67 Å, 6 Hf at 2.92–3.14 Å
V ×4; neighbours 6 V at 2.48–2.67 Å, 6 Hf at 3.03–3.14 Å
Volume 49.5 Å³ per formula unit, formation energy 0.08 eV per formula unit

### HfW2
Space group Fmmm (No. 69), 12 atoms in the conventional cell
Cell: a = 3.215 Å, b = 4.684 Å, c = 13.762 Å
Hf ×4; neighbours 6 Hf at 2.84–3.22 Å, 8 W at 2.88–3.34 Å
W ×8; neighbours 10 W at 2.66–3.22 Å, 4 Hf at 2.88–3.34 Å
Volume 51.8 Å³ per formula unit, formation energy 0.40 eV per formula unit

### HfW2
Space group Fd-3m (No. 227), 24 atoms in the conventional cell
Cell: a = 7.572 Å
Hf ×8; neighbours 12 W at 3.14 Å, 4 Hf at 3.28 Å
W ×16; neighbours 6 W at 2.68 Å, 6 Hf at 3.14 Å
Volume 54.3 Å³ per formula unit, formation energy -0.43 eV per formula unit
Same arrangement of atoms: LaRu2, HfFe2, CaPt2, YbNi2

### Yb3Hf
Space group Fm-3m (No. 225), 16 atoms in the conventional cell
Cell: a = 7.764 Å
Yb ×8; neighbours 4 Hf at 3.36 Å, 10 Yb at 3.36–3.88 Å
Yb ×4; neighbours 8 Yb at 3.36 Å, 6 Hf at 3.88 Å
Hf ×4; neighbours 14 Yb at 3.36–3.88 Å
Volume 117.0 Å³ per formula unit, formation energy 1.52 eV per formula unit
Same arrangement of atoms: V3Re, Yb3Pm, Yb3Re, Fe3Si

### Yb3Hf
Space group I4/mmm (No. 139), 8 atoms in the conventional cell
Cell: a = 4.848 Å, c = 9.656 Å
Yb ×4; neighbours 4 Hf at 3.42 Å, 8 Yb at 3.42 Å
Yb ×2; neighbours 8 Yb at 3.42 Å, 4 Hf at 3.43 Å
Hf ×2; neighbours 12 Yb at 3.42 Å
Volume 113.4 Å³ per formula unit, formation energy 1.39 eV per formula unit
Same arrangement of atoms: MgZn3, Rh3Pb, Ac3Tm, PrNd3

-----

## Mixtures of solids and their lowest-energy products at 0 K (calculated)

PbS + PtS2: no products of lower energy found
5 Cs2Se + 8 PtSe2 → 3 Cs2Se3 + 4 CsPt2Se3   -3.22 ± 1.2 eV
Sc2S3 + OsS2: no products of lower energy found
PuF4 + 2 Mg → Pu + 2 MgF2   -4.37 ± 0.14 eV
PBr3 + BeBr2: no products of lower energy found
CoI2 + Sr → Co + SrI2   -4.98 ± 0.08 eV
InF3 + W: no products of lower energy found
Yb2S3 + Cu → YbS + CuYbS2   -0.37 ± 0.2 eV
MnI2 + PtI4: no products of lower energy found
HfCl4 + Zn: no products of lower energy found

-----

Relaxed crystal structures (calculated, ±0.05 eV/atom)

### ZnCuO2
(end of the data)
I have to stress that this is not my info so big ups Razkar over at Home-brew ... Apparently World Weather on-line used by fsd in the weather app has stopped permission so the fsd team has shut down the feature Shame, was a cool app and one that was very very handy for where I am based at the moment! Cheers BC
[calculated results, not part of this piece]
+++
CuMnP2O8 polymorphs (calculated, ±1.9 kcal/mol)

A) P2_1/m, 142.7 Å³ per formula unit, relative energy 4.6 kcal/mol
   Mn: 6 O at 1.86–2.34 Å
   Cu: 4 O at 1.80–1.84 Å
   P: 4 O at 1.51–1.56 Å
   O: 1 P at 1.51–1.56 Å, 0 to 1 Mn at 1.86–2.34 Å, 0 to 1 Cu at 1.80–1.84 Å
B) P1, 135.0 Å³ per formula unit, relative energy 0.0 kcal/mol
   Mn: 6 O at 1.80–1.99 Å
   Cu: 6 O at 1.89–2.38 Å
   P: 4 O at 1.47–1.58 Å
   O: 1 P at 1.47–1.58 Å, 0 to 1 Mn at 1.80–1.99 Å, 0 to 2 Cu at 1.89–2.38 Å

---

CuMoO4 polymorphs (±0.9 kcal/mol)

A) P-1, 75.7 Å³ per formula unit, energy above the lowest 3.1 kcal/mol
   Cu: 5 to 6 O at 1.90–2.44 Å
   Mo: 6 O at 1.69–2.48 Å
   O: 1 to 2 Mo at 1.69–2.48 Å, 1 to 2 Cu at 1.90–2.44 Å

B) P-1, 66.2 Å³ per formula unit, energy above the lowest 0.0 kcal/mol
   Cu: 6 O at 1.93–2.44 Å
   Mo: 6 O at 1.75–2.31 Å
   O: 1 to 2 Mo at 1.75–2.31 Å, 1 to 2 Cu at 1.93–2.44 Å

C) P-1, 86.1 Å³ per formula unit, energy above the lowest 3.5 kcal/mol
   Cu: 5 to 6 O at 1.91–2.35 Å
   Mo: 4 to 5 O at 1.71–2.72 Å
   O: 1 to 2 Mo at 1.71–2.72 Å, 1 to 2 Cu at 1.91–2.35 Å

---

CuN polymorphs (±7 meV/atom)

a) C2/m, 21.1 Å³ per formula unit, relative energy 0 meV/atom; a = 5.013 Å, b = 2.720 Å, c = 6.390 Å, β = 104.0 °
   Cu (0.115, 0.500, 0.844): 2 N at 2.07 Å
   N (0.029, 0.000, 0.593): 1 N at 1.16 Å, 2 Cu at 2.07 Å
b) Pm-3m, 17.6 Å³ per formula unit, relative energy 1023 meV/atom; a = 2.599 Å
   Cu (0.500, 0.500, 0.500): 8 N at 2.25 Å
   N (0.000, 0.000, 0.000): 8 Cu at 2.25 Å
c) F-43m, 21.5 Å³ per formula unit, relative energy 704 meV/atom; a = 4.414 Å
   Cu (0.000, 0.000, 0.000): 4 N at 1.91 Å
   N (0.250, 0.250, 0.250): 4 Cu at 1.91 Å
d) Fm-3m, 17.8 Å³ per formula unit, relative energy 628 meV/atom; a = 4.144 Å
   Cu (0.500, 0.000, 0.500): 6 N at 2.07 Å
   N (0.500, 0.500, 0.500): 6 Cu at 2.07 Å
e) Fmmm, 26.4 Å³ per formula unit, relative energy 183 meV/atom; a = 5.083 Å, b = 6.004 Å, c = 6.930 Å
   Cu (0.000, 0.250, 0.750): 2 N at 1.86 Å
   N (0.500, 0.000, 0.909): 1 N at 1.26 Å, 2 Cu at 1.86 Å


Crystal structure (computed, from a machine-learned potential, ±3 kJ/mol per atom)

### MgSn2O4
Space group P1 (No. 1), 42 atoms in the conventional cell
Cell: a = 6.032 Å, b = 6.194 Å, c = 18.171 Å, α = 83.79 °, β = 86.94 °, γ = 62.86 °
Mg ×1 at 0.0475 0.2891 0.9839; neighbours 4 O at 1.96–2.15 Å
Mg ×1 at 0.6906 0.3647 0.5912; neighbours 4 O at 1.91–2.02 Å
Mg ×1 at 0.3717 0.5894 0.0203; neighbours 6 O at 2.00–2.24 Å
Mg ×1 at 0.7020 0.8339 0.2615; neighbours 4 O at 1.97–2.06 Å
Mg ×1 at 0.1443 0.1758 0.7120; neighbours 5 O at 2.00–2.18 Å
Mg ×1 at 0.7175 0.4523 0.4207; neighbours 4 O at 1.96–2.03 Å
Sn ×1 at 0.1197 0.6655 0.8436; neighbours 4 O at 1.98–2.06 Å, 1 Sn at 2.78 Å
Sn ×1 at 0.5031 0.7689 0.8781; neighbours 4 O at 1.99–2.67 Å, 1 Sn at 2.78 Å
Sn ×1 at 0.6607 0.9238 0.4776; neighbours 5 O at 2.08–2.33 Å
Sn ×1 at 0.6463 0.2161 0.7869; neighbours 4 O at 2.11–2.34 Å
Sn ×1 at 0.8030 0.7225 0.6880; neighbours 4 O at 2.13–2.81 Å
Sn ×1 at 0.1935 0.9221 0.5298; neighbours 5 O at 2.02–2.36 Å
Sn ×1 at 0.7009 0.3749 0.1658; neighbours 6 O at 2.02–2.13 Å
Sn ×1 at 0.1802 0.4229 0.5012; neighbours 6 O at 2.04–2.19 Å
Sn ×1 at 0.1995 0.8796 0.1620; neighbours 6 O at 2.02–2.14 Å
Sn ×1 at 0.1868 0.9609 0.3494; neighbours 4 O at 2.14–2.58 Å
Sn ×1 at 0.2023 0.3817 0.1673; neighbours 6 O at 2.03–2.11 Å
Sn ×1 at 0.6780 0.8952 0.0175; neighbours 6 O at 2.21–2.72 Å
O ×1 at 0.2011 0.4986 0.9468; neighbours 2 Mg at 1.96–2.00 Å, 1 Sn at 2.01 Å
+++
Nice to see the weather app working after installing the latest freestyle update..... You have to sign up with world weather online to obtain an 'Api-key' to input in settings but it's free and doesn't take long P.s there's a handy file browser added to the xbox guide now as well!!
yeah, when ya turn on your console/switch to Freestyle 3 Dash go to Settings/General Settings/Updates.... you should have a Skin update, a Dash update and a Plugin update available.....just select all three and then download (yellow button if I remember rightly) and it will download and then ask you to confirm installation If you go to Updates and there is none available then go to 'General Settings' , tick 'Enable Beta Updates' and restart your Dash! B.C
I checked only today nothing is there I don't see any updates. Do I need to configure something so that the updates work?
It wasn't but I I checked it even rebooted the console and nothing is shown there. I know I have connection because covers are downloaded